We had an online meeting of two days, 12 and 13 of October 2020, from 15.00 to 18.00 hours, Roman time.

Charism and Spirituality

Sisters Rosemary Mangan (USA), Ruth Otero (Argentina), and Laura Alvarez (Equatorial Guinea, Africa), Encarna Viarnès and Shanty George form the Commission of Charism and Spirituality. We dialogued on forms or ways of deepening the Charism of Claudine, in the present day context, for the Religious as well as for the Laity. It is also our desire, as a Commission, to go to the source of the experiences of the Religious and of the Laity who live the Charism profoundly and to share testimonies in order to inspire others.
Later we will share with you some processes that can help us to make this a transforming experience for all. The Commission will have another encounter, via Zoom, on November 17.


The members of the Commission are Lucía Gutiérrez (young girl from Spain), Srs. Josefina Alburquerque (Delhi), Lourdes Várguez (Canada) and Alejandra Diaz.
We dialogued and deepened our JM Preferences, the Global Educational Pact and the Apostolic Exhortation of Pope Francis to young people, Christus vivit, which was previously reflected upon and prayed by each one of us. In this way, we have begun to know one another and to prepare the ground with the fundamentals that we want to have present in our mission. Next month, we will continue with the work to direct the way that we want to follow. There is still much to be done but we have hope and desire to collaborate. The Commission will have a new encounter, via Zoom, on November 10.

[a data listing, not part of this article]
**Conformers (computed, gas phase, atoms numbered as in the SMILES, hydrogens last, ±0.004 eV)**

**CS(=O)(=O)/C=C/C(=O)OCc1ccc(F)cc1**

conformer	shape	energy above the lowest (eV)
1	C1-S2-C5-C6 -118°; C5-C6-C7-O8 -4°; C6-C7-O9-C10 179°; C7-O9-C10-C11 -86°; O9-C10-C11-C12 -84°	0.000
2	C1-S2-C5-C6 -115°; C5-C6-C7-O8 0°; C6-C7-O9-C10 178°; C7-O9-C10-C11 -82°; O9-C10-C11-C12 -77°	0.000
3	C1-S2-C5-C6 114°; C5-C6-C7-O8 -1°; C6-C7-O9-C10 178°; C7-O9-C10-C11 -85°; O9-C10-C11-C12 -81°	0.005
4	C1-S2-C5-C6 -117°; C5-C6-C7-O8 -2°; C6-C7-O9-C10 -180°; C7-O9-C10-C11 179°; O9-C10-C11-C12 -89°	0.036
5	C1-S2-C5-C6 -116°; C5-C6-C7-O8 0°; C6-C7-O9-C10 -180°; C7-O9-C10-C11 -177°; O9-C10-C11-C12 -85°	0.037

**CS(=O)(=O)/C=C/C(=O)OCc1ccc(N)cc1**

conformer	shape	energy above the lowest (eV)
1	C1-S2-C5-C6 116°; C5-C6-C7-O8 1°; C6-C7-O9-C10 -178°; C7-O9-C10-C11 83°; O9-C10-C11-C12 -98°	0.000
2	C1-S2-C5-C6 115°; C5-C6-C7-O8 0°; C6-C7-O9-C10 180°; C7-O9-C10-C11 -88°; O9-C10-C11-C12 -90°	0.006
3	C1-S2-C5-C6 -117°; C5-C6-C7-O8 -3°; C6-C7-O9-C10 -179°; C7-O9-C10-C11 179°; O9-C10-C11-C12 -85°	0.030
4	C1-S2-C5-C6 117°; C5-C6-C7-O8 3°; C6-C7-O9-C10 178°; C7-O9-C10-C11 -178°; O9-C10-C11-C12 -102°	0.032
5	C1-S2-C5-C6 -114°; C5-C6-C7-O8 -178°; C6-C7-O9-C10 179°; C7-O9-C10-C11 -175°; O9-C10-C11-C12 76°	0.049


# Bond dissociation enthalpies (computed, gas phase, 298.15 K, ±0.5 kcal/mol)

## CCCNC(=O)NCOC(C)=O

bond: radicals formed | bond dissociation enthalpy (kcal/mol)
C-C: [CH2]C + [CH2]NC(=O)NCOC(C)=O | 83.4
C-O: [CH2]NC(=O)NCCC + CC([O])=O | 87.3
C-C: [CH3] + [CH2]CNC(=O)NCOC(C)=O | 90.3
C-N: [CH2]CC + CC(=O)OCNC([NH])=O | 92.5
C-H: CC[CH]NC(=O)NCOC(C)=O + [H] | 94.1
C-C: CCCNC(=O)NCO[C]=O + [CH3] | 94.6
C-N: CCCNC([NH])=O + [CH2]OC(C)=O | 94.7
C-N: CCC[NH] + CC(=O)OCN[C]=O | 95.6
C-N: CCCN[C]=O + CC(=O)OC[NH] | 96.9
C-H: [CH2]C(=O)OCNC(=O)NCCC + [H] | 98.7
C-H: CCCNC(=O)N[CH]OC(C)=O + [H] | 99.1
C-H: C[CH]CNC(=O)NCOC(C)=O + [H] | 100.0
C-O: CCCNC(=O)NC[O] + C[C]=O | 101.2
C-H: [CH2]CCNC(=O)NCOC(C)=O + [H] | 101.3
N-H: CCC[N]C(=O)NCOC(C)=O + [H] | 103.2
N-H: CCCNC(=O)[N]COC(C)=O + [H] | 105.4

## CCCNC(=O)NCSC

C-S: [CH2]NC(=O)NCCC + C[S] | 67.8
C-S: CCCNC(=O)NC[S] + [CH3] | 74.6
C-C: [CH2]C + [CH2]NC(=O)NCSC | 82.9
C-N: CCCNC([NH])=O + [CH2]SC | 83.7
C-C: [CH3] + [CH2]CNC(=O)NCSC | 90.0
C-N: [CH2]CC + CSCNC([NH])=O | 91.1
C-H: CCCNC(=O)N[CH]SC + [H] | 91.2
C-H: CC[CH]NC(=O)NCSC + [H] | 93.4
C-N: CCCN[C]=O + CSC[NH] | 94.1
C-N: CCC[NH] + CSCN[C]=O | 94.2
C-H: [CH2]SCNC(=O)NCCC + [H] | 94.2
C-H: C[CH]CNC(=O)NCSC + [H] | 99.7
N-H: CCCNC(=O)[N]CSC + [H] | 100.9
C-H: [CH2]CCNC(=O)NCSC + [H] | 101.5
N-H: CCC[N]C(=O)NCSC + [H] | 102.0

## CCCNC(=O)NC[N+](=O)[O-]

C-N: [CH2]NC(=O)NCCC + O=[N+][O-] | 57.2
C-C: [CH2]C + [CH2]NC(=O)NC[N+](=O)[O-] | 84.0
C-H: CCCNC(=O)N[CH][N+](=O)[O-] + [H] | 87.1
C-C: [CH3] + [CH2]CNC(=O)NC[N+](=O)[O-] | 90.5
C-N: CCCNC([NH])=O + [CH2][N+](=O)[O-] | 92.9
C-N: [CH2]CC + [NH]C(=O)NC[N+](=O)[O-] | 93.8
C-H: CC[CH]NC(=O)NC[N+](=O)[O-] + [H] | 94.0
C-N: CCCN[C]=O + [NH]C[N+](=O)[O-] | 94.7
C-N: CCC[NH] + O=[C]NC[N+](=O)[O-] | 98.3
C-H: C[CH]CNC(=O)NC[N+](=O)[O-] + [H] | 98.8
C-H: [CH2]CCNC(=O)NC[N+](=O)[O-] + [H] | 101.3
N-H: CCC[N]C(=O)NC[N+](=O)[O-] + [H] | 104.0
N-H: CCCNC(=O)[N]C[N+](=O)[O-] + [H] | 106.6

## CCCNC(=O)NCc1ccccc1

C-N: CCCNC([NH])=O + [CH2]c1ccccc1 | 78.1
C-C: [CH2]C + [CH2]NC(=O)NCc1ccccc1 | 83.5
C-H: CCCNC(=O)N[CH]c1ccccc1 + [H] | 83.8
C-C: [CH3] + [CH2]CNC(=O)NCc1ccccc1 | 90.3
C-N: [CH2]CC + [NH]C(=O)NCc1ccccc1 | 90.9

Shared Mission

The Commission of Shared Mission is formed by S. Mary Kelly (Ireland), Ana Abellán (Spain), Elbio Medina (Uruguay) and S. Mª Carmen Muñoz.
We began our work reflecting and dialoguing on what was formulated in the Chapter on the Shared Mission, the JM Preferences and the document “Global Educational Pact”.
One of the objectives entrusted to us is to “prepare a Plan of Formation to grow in Shared Mission for Laity and Religious, that includes the way of transmitting the Charism, the pedagogy and the values of Claudine”. We gave suggestions and ideas for the Plan. We see that it is important to get in touch with those responsible for the Shared Mission of the Provinces/Delegations and ask them for suggestions.
The Commission will have a new encounter via Zoom on November 20, to continue advancing.


The Economic Commission, Srs. Felicia Pereira (India), Mary Bourdon (USA), Mary Furuya (Peru) and Núria Cuadras (General Bursar) met to continue deepening on the themes that the General Chapter asked us: fund raising and formation of new Provincials and Local Bursars. We are preparing a Manual of “Administration of Jesus and Mary” that at this moment consists of four chapters: role of the Bursar, attitudes of the Bursar, style of poverty and relationship of the Bursar with the community and with the Provincial Council. We also considered the next steps to be taken in the campaign of fund raising, “Jesus and Mary – more together than ever”. Superiors and Provincial Bursars have received a form to present some Project to be financed.
The new Bursars will have a formation session on October 23 and 24. The next meeting of the Commission will be via Zoom